In most countries around the globe, the most feared financial powerhouses in lobbying advocate on behalf of the largest sectors representing oil, pharmaceuticals, and tech. But in Canada, the government and political leaders have been engulfed by the power of the calcium-strong grip of Big Milk. The Canadian dairy lobby pours CA$80 million (US$62,268,928) to CA$120 million (US$93,403,392) into maintaining relationships on Parliament Hill; searching the word “dairy” in the federal lobbyists registry database yields nearly 7,000 results, with dozens of firms making the dairy farmer’s presence felt. In Canadian politics, there is no escaping the grasp of what Canada’s premier current affairs magazine, Maclean’s, has dubbed “the dairy cartel.”
The efforts of the Canadian dairy lobby over the decades have had incredibly far-reaching effects. Canada’s dairy industry has been regulated by a government board known as the Canadian Dairy Commission since the invocation of the Farm Products Marketing Agencies Act in 1972. Unlike commodities such as beef and grains—which hold greater economic importance than dairy—Canada’s dairy, chicken, egg, and turkey industries are controlled by a policy known as “supply management.”
An Udder-ly Controversial System
Supply management is an agriculture policy crafted to enable farmers to be appropriately compensated for their commodities while creating a stabilized supply to the Canadian consumer. This system rests on controlling three key economic determinants: production, pricing, and import. In practice, the policy fundamentally boils down to allowing the Canadian Dairy Commission to limit the production of dairy products, preventing milk from being poured down the drain where dairy farmers bear the brunt of the economic impact.
The Canadian Dairy Commission is responsible for setting production amounts, which are based on forecasting consumer needs and then determining specific production amounts for farmers. But not any farmer can produce and sell dairy; they require a quota, which is a license to produce within the country, limiting its membership to a tight-knit inner circle of dairy farmers. There are only 16,000 farmers permitted to produce and sell a predetermined amount of dairy within Canadian borders, far fewer than the 62,000 non-supply management Canadian cattle farmers.
-- numbers from a calculation --
=====
Polymorphs of CH4N2O2S (calculated, from a machine-learned potential, ±7 meV/atom)

a) P-1, 95.8 Å³ per formula unit, relative energy 0 meV/atom
   H: 0 to 1 O at 0.99 Å, 0 to 1 N at 1.01 Å
   C: 2 to 3 N at 1.31–1.39 Å, 0 to 1 S at 1.67 Å
   S: 0 to 1 C at 1.67 Å, 0 to 4 O at 1.45–1.57 Å
   N: 1 to 2 H at 1.01 Å, 1 to 2 C at 1.31–1.39 Å
   O: 1 S at 1.45–1.57 Å, 0 to 1 H at 0.99 Å

b) Pnma, 101.6 Å³ per formula unit, relative energy 100 meV/atom
   H: 1 N at 1.02 Å
   C: 2 N at 1.31 Å, 1 S at 1.85 Å
   S: 2 O at 1.50 Å, 1 C at 1.85 Å
   N: 2 H at 1.02 Å, 1 C at 1.31 Å
   O: 1 S at 1.50 Å

---

Crystal structure (±5 kJ/mol per atom)

### C2H14N8O5
Space group Fdd2 (No. 43), 232 atoms in the conventional cell
Cell: a = 18.887 Å, b = 22.852 Å, c = 4.741 Å
H ×16; neighbours 1 N at 1.01 Å
H ×16; neighbours 1 N at 1.01 Å
H ×16; neighbours 1 N at 1.01 Å
H ×16; neighbours 1 N at 1.02 Å
H ×16; neighbours 1 N at 1.02 Å
H ×16; neighbours 1 N at 1.01 Å
H ×16; neighbours 1 O at 0.98 Å
C ×16; neighbours 3 N at 1.33 Å
N ×16; neighbours 2 O at 1.25 Å
N ×16; neighbours 2 H at 1.01 Å, 1 C at 1.33 Å
N ×16; neighbours 2 H at 1.01 Å, 1 C at 1.33 Å
N ×16; neighbours 2 H at 1.01 Å, 1 C at 1.33 Å
O ×16; neighbours 1 N at 1.25 Å
O ×16; neighbours 1 N at 1.26 Å
O ×8; neighbours 2 H at 0.98 Å
Volume 255.8 Å³ per formula unit, formation energy -1090 kJ/mol

---

JH3C3O6, J = La, Ce, Nd, Sm, Tb and Tm, space group R3m (No. 160) (±1.2 kcal/mol per atom)

compound,a (Å),c (Å),volume per formula unit (Å³),J–O distance (Å),formation energy (kcal/mol)
LaH3C3O6,10.690,4.126,136.1,2.51,-487
CeH3C3O6,10.626,4.079,133.0,2.48,-485
NdH3C3O6,10.531,4.045,129.5,2.44,-482
SmH3C3O6,10.462,4.012,126.8,2.42,-481
TbH3C3O6,10.367,3.960,122.9,2.38,-482
TmH3C3O6,10.246,3.915,118.6,2.33,-481

---

Polymorphs of CH5F3O5S (±10 kJ/mol)

1) P2_1/c, 174.1 Å³ per formula unit, energy above the lowest 282.0 kJ/mol; a = 9.704 Å, b = 9.773 Å, c = 8.063 Å, β = 114.4 °
   H: 1 O at 0.96–0.99 Å
   C: 3 F at 1.32 Å, 1 S at 1.86 Å
   S: 2 O at 1.48–1.59 Å, 1 C at 1.86 Å
   O: 0 to 2 H at 0.96–0.99 Å, 0 to 1 S at 1.48–1.59 Å, 0 to 1 O at 1.21 Å
   F: 1 C at 1.32 Å

2) P2_1/c, 163.0 Å³ per formula unit, energy above the lowest 0.0 kJ/mol; a = 9.819 Å, b = 8.808 Å, c = 7.596 Å, β = 97.0 °
   H: 1 O at 0.97–1.10 Å
   C: 3 F at 1.32 Å, 1 S at 1.83 Å
   S: 3 O at 1.44 Å, 1 C at 1.83 Å
   O: 0 to 1 S at 1.44 Å, 0 to 3 H at 0.97–1.10 Å
   F: 1 C at 1.32 Å
=====
The page goes on here.
On its surface, this appears to be a seamless regulatory system. It is well-protected, and even entrenched into Canadian law that reads “Dairy producers must have authorization for every litre of milk they sell to processors.” Yet there is an underlying factor that forms a colossal flaw: it is a system that would be undermined by imports and foreign competitors flooding the Canadian market. As a result, after the formation of the Canadian Dairy Commission, the Government of Canada swiftly became home to some of the world’s most aggressive and costly dairy tariffs. Today, dairy products from foreign producers are subject to a nearly 300 percent levy before they can become available to the Canadian consumer.
This government protection and formation of a carefully crafted anti-competition system stems from the 1970s, when Prime Minister Pierre Trudeau introduced these new limits for the dairy industry as a result of overproduction. His government aimed to match production levels with market demand to create a stable market with controlled prices. These moves sparked outrage among dairy farmers in vote-rich Quebec, and they headed to Parliament Hill to challenge Eugene Whelan, the minister overseeing the legislation. The Quebec farmers protesting unleashed their frustrations on Whelan, publicly humiliating him; before Whelan could manage to speak on the amendments to the controversial legislation, farmers dumped milk on his head and knocked him with a jug. This sent a clear message to the Canadian federal government that stands to this day: dairy farmers’ demands are no trivial matter.
The Canadian Dairy Commission, formed by the Pierre Trudeau government 50 years ago, has worked in favor of dairy farmers across Canada. Yet there is a major difference between the member composition of the Canadian Dairy Commission’s board of its conception–that sparked outrage–and the one that exists today. Presently, the Canadian Dairy Commission is run by dairy farmers and relies on information provided by dairy farmers to make its decisions. University of Guelph Professor Dr. Simon Somogyi has expressed skepticism by reasoning that the Canadian Dairy Commission, being a government commission, should abide by the practice of government, work in favor of all citizens and hold stakes in their best interests. Somogyi observes that the dairy farmers’ control of the board creates an environment without accountability to the rest of the Canadian people. This becomes concerning when this very commission is tasked with price adjustments that raise profits for farmers and costs for consumers. Despite the evidence of price fixing, the dairy lobby insists it is engaged in an entirely fair and transparent process.
The Only Alternative
Decades have passed, 16 federal elections have been called, and 8 different Prime Ministers have held office since the Canadian Dairy Commission came into existence. Every one of those administrations endorsed supply management, regardless of their partisan stripe. Their reasoning, which still holds merit in this debate today, is that the only other logical alternative is direct financial support to farmers, in the form of subsidies. But even scholars like Bruce Muirhead, of the University of Waterloo, side with politicians in bluntly saying that is not feasible. Muirhead has gathered ample data proving subsidies would be more costly for the Canadian taxpayer. Projections from a Waterloo political think tank valued these subsidies in the range of CA$50 million (US$38,959,000) to CA$55 million (US$42,854,900) annually. Muirhead in conjunction with the think tank concluded in his published research paper “Crying Over Spilt Milk” that these subsidies would seriously disrupt the balance of the federal budget. As a result, supply management has endured criticism from some scholars and has been praised by others for making farming sustainable without taxpayers footing the bill.
Milking the Political System
Supply management, however, is not an equitable solution. The deep pockets of the Canadian dairy lobby have entrenched it into the structure of Canada’s economy and politics. The lobby’s presence in the nation’s capital is strong, perhaps the strongest of any lobby in Canada. As such, it is no surprise that they have found significant ease in cozying up with Ottawa’s most influential and political elite. The lobby has infiltrated the ideology of Canada’s four major political parties, cementing supply management and the Canadian Dairy Commission into all of their election platforms, despite otherwise contrasting views. Off the campaign trail, parties remain stalwart supporters of nearly all the lobby stands for. There rarely is a week that a Member of Parliament does not stand before the legislature to praise supply management.
Even Canada’s furthest left-leaning party, the New Democrat Party, which touts itself as “For People over Profit” had its leader Jagmeet Singh pledge to “protect supply management and stand up against unfair tariffs.” during the most recent election campaign. While at the same time an academic journal resurfaced and made headlines declaring that supply management unnecessarily costs the average Canadian household an extra CA$444 (US$347) annually.
Perhaps there is no person in Canadian politics better positioned to stand firmly in the corner of the dairy lobby than the former leader of the Conservative Party, Andrew Scheer. Scheer was a rising star in Canadian politics; at 40, he led the Conservatives through an election and came closer than any leader to unseating Prime Minister Justin Trudeau’s government. Yet, Scheer’s rise to stardom was largely the work of the dairy lobby. During the 2017 Conservative Leadership Race, Scheer trailed the anti-supply management candidate Maxime Bernier on the first twelve ballots, until the final ballot. Scheer courted members of the dairy industry in vote-rich Ontario and Quebec to push him over the finish line and defeat Bernier. Scheer was a lifelong dairy advocate with nearly a dozen year record backing farmers, and memorably credited chocolate milk for saving his son’s life. Experts with the Canadian Broadcasting Corporation attributed this so-called “streetcred” with farmers for catapulting him to leadership of the Conservative Party.
After this unexpected victory, Scheer continued to cement his status as the lobby’s faithful warrior. A year later at the 2018 Conservative Party Convention in Halifax, where nearly 3,000 party members gathered to debate and vote on policy, there was substantial momentum behind a motion to abolish supply management from the party’s platform. Leaked documents from dairy lobbyists in attendance revealed Scheer was planning to exercise his far-reaching powers as leader to quash any such policy passed democratically. The news caused an uproar within the party. Scheer’s office quickly denied the allegations. Hours later, a spokesperson from the lobby confirmed the authenticity of the documents, and in regards to Scheer’s view on supply management his Chief of Staff said “he isn’t going to change his mind about this.” Four years later, as Scheer has fallen out of the political limelight, he is still set on protecting the dairy lobby. This March, he endorsed Pierre Poilievre–a pro-supply management candidate–to be the Conservative Party’s next leader in a field divided on the issue.
Scheer is not the only politician in Canada who is absorbing the dairy lobby’s agenda like a cookie in a glass of milk. On June 1, 2022, World Milk Day, dairy lobbyists delivered free glasses of milk in front of the House of Commons to Members of Parliament, prompting a member of the Bloc Quebecois, the third largest political party, to praise supply management on the floor of the House of Commons.
The pressure from the dairy lobby is all around Canadian politicians. They are a unique lobby because, unlike the perceived scandalous oil and tobacco lobbies, sharing a glass of milk with a dairy lobbyist does not raise the eyebrows of the public. It can be seen as reputable, without corruption, for politicians to advocate for the interests of farmers. Nevertheless, politicians falling into the hands of the dairy lobby is dangerous for the average Canadian. The Canadian Dairy Commission hiked dairy prices twice this year, for the first time in its history, totaling at a whopping 9.9 percent. They cited inflation, but the inflation rate was a mere 7.7 percent when the hike was announced. No Member of Parliament has stood up on behalf of Canadians to question this price gouging or the dairy lobby’s obscene power. It comes down to one question now for Canadian politicians, how many liters of milk are their morals and dignity worth?